ALYONA & OLGA “The nurse looked around and realized that I was the father.”

Alyona and Olga decided to share their story in honor of their eighth anniversary. They met in Ekaterinburg, where they live to this day. Olga was 21 and Alyona was 23. Both of them were finishing school. Alyona is a quality-control engineer, and Olga was studying at the department of public relations. Today, they run a business together, an Internet toy store. Olga is also the head of the advertising department for a chain of fitness centers. Two years ago, they had a son.


We met online, on This was before Vkontakte [popular Russian social networking site] or Odnoklassniki [same]. It didn’t have photos, but there were no other options for meeting back then. I asked Olga out a number of times, even inviting her to meet up with me and a third person, but she kept saying no.


I was in a relationship at that time and it was falling apart. I had been with my girlfriend at the time for almost three years. Alyona and I literally only exchanged messages a couple of times. Then my relationship got very sad. I thought, “Should I write to that beautiful stranger?”

We decided to meet in front of a popular café. I was early. I went up to the café and saw a short butch girl. She was holding a cigarette in one hand and a bottle of beer in the other. I went up to her and she said, “Cool. Now we have to walk one of my friends to the train.” I was shocked, but agreed. When we were walking her friend to the train, I had these feverish thoughts trying to figure out how I would run away from this terrifying date. Then we decided to go back to the café.


I go up to the café and see two girls approaching. The butch one was a friend of mine, but the second one I’d never seen before. I understood immediately that it was Olga, whom I had come to meet.


I remember exactly how Alyona’s eyes looked in that moment. And her smile. She looked at me and then at her. The girl with the beer also figured out that there had been a misunderstanding and burst out laughing. I sighed, relieved that I wouldn’t have to run away after all.


It turned out that that girl was also waiting to meet up with someone, but we didn’t get the details. We went to the café, sat for a little while, and then we went our separate ways.


We started seeing each other practically every day under various pretexts. We traded films, books. Once, I asked Alyona to come to a café and we had a romantic moment. This was the first time we touched. I was wearing these warm, lined pants, and Alyona brushed my hip.

What follows is calculated results that someone left in the piece.
<<<
## Crystal structures (computed, machine-learned potential, ±3 kJ/mol per atom)

SiO2
Space group P4_2/nbc (No. 133), 48 atoms in the conventional cell, origin choice 2
Cell: a = 8.957 Å, c = 8.040 Å
Si ×16 at 0.5329 0.3058 0.6872; neighbours 4 O at 1.60–1.62 Å
O ×8 at 0.1193 0.1193 0.7500; neighbours 2 Si at 1.60 Å
O ×16 at 0.0735 0.6671 0.1928; neighbours 2 Si at 1.61 Å
O ×8 at 0.7500 0.0120 0.0000; neighbours 2 Si at 1.60 Å
Volume 40.3 Å³ per formula unit, formation energy −916 kJ/mol

SiO2
Space group P1 (No. 1), 54 atoms in the conventional cell
Cell: a = 7.108 Å, b = 7.110 Å, c = 20.482 Å, α = 89.95 °, β = 89.93 °, γ = 89.79 °
Si ×1 at 0.7449 0.4784 0.9246; neighbours 4 O at 1.60 Å
Si ×1 at 0.4753 0.3114 0.4230; neighbours 4 O at 1.60 Å
Si ×1 at 0.4769 0.7441 0.4242; neighbours 4 O at 1.60 Å
Si ×1 at 0.7399 0.4758 0.0771; neighbours 4 O at 1.60 Å
Si ×1 at 0.3069 0.4737 0.0757; neighbours 4 O at 1.60 Å
Si ×1 at 0.3120 0.4772 0.9231; neighbours 4 O at 1.60 Å
Si ×1 at 0.4754 0.3079 0.5757; neighbours 4 O at 1.60 Å
Si ×1 at 0.4776 0.7406 0.5766; neighbours 4 O at 1.60 Å
Si ×1 at 0.0280 0.7623 0.8656; neighbours 4 O at 1.60 Å
Si ×1 at 0.7603 0.0273 0.3652; neighbours 4 O at 1.60–1.62 Å
Si ×1 at 0.1729 0.0280 0.3826; neighbours 4 O at 1.61–1.62 Å
Si ×1 at 0.0250 0.1711 0.1174; neighbours 4 O at 1.61–1.62 Å
Si ×1 at 0.0224 0.7584 0.1349; neighbours 4 O at 1.60–1.62 Å
Si ×1 at 0.0287 0.1749 0.8822; neighbours 4 O at 1.60–1.62 Å
Si ×1 at 0.1731 0.0256 0.6175; neighbours 4 O at 1.61–1.62 Å
Si ×1 at 0.7604 0.0234 0.6345; neighbours 4 O at 1.60–1.62 Å
Si ×1 at 0.0109 0.0086 0.2500; neighbours 4 O at 1.61 Å
Si ×1 at 0.0091 0.0110 0.7500; neighbours 4 O at 1.61 Å
O ×1 at 0.7604 0.5273 0.0010; neighbours 2 Si at 1.61 Å
O ×1 at 0.5245 0.2904 0.4993; neighbours 2 Si at 1.61 Å
O ×1 at 0.5282 0.7598 0.5004; neighbours 2 Si at 1.61 Å
O ×1 at 0.2899 0.5248 0.9995; neighbours 2 Si at 1.61 Å
O ×1 at 0.8442 0.6430 0.8837; neighbours 2 Si at 1.60 Å
O ×1 at 0.6391 0.2123 0.3813; neighbours 2 Si at 1.60 Å
O ×1 at 0.2777 0.8451 0.4110; neighbours 2 Si at 1.61 Å
O ×1 at 0.8398 0.2766 0.0912; neighbours 2 Si at 1.61 Å
O ×1 at 0.2056 0.6362 0.1174; neighbours 2 Si at 1.60 Å
O ×1 at 0.2151 0.2780 0.9078; neighbours 2 Si at 1.60 Å
O ×1 at 0.2757 0.2102 0.5900; neighbours 2 Si at 1.61 Å
O ×1 at 0.6420 0.8376 0.6181; neighbours 2 Si at 1.60 Å
O ×1 at 0.2090 0.2737 0.0893; neighbours 2 Si at 1.61 Å
O ×1 at 0.2787 0.8410 0.5908; neighbours 2 Si at 1.61 Å
O ×1 at 0.6387 0.2069 0.6170; neighbours 2 Si at 1.60 Å
O ×1 at 0.2135 0.6417 0.8816; neighbours 2 Si at 1.60 Å
O ×1 at 0.8457 0.2796 0.9107; neighbours 2 Si at 1.61 Å
O ×1 at 0.8365 0.6398 0.1190; neighbours 2 Si at 1.60 Å
O ×1 at 0.6406 0.8432 0.3828; neighbours 2 Si at 1.60 Å
O ×1 at 0.2757 0.2143 0.4084; neighbours 2 Si at 1.61 Å
O ×1 at 0.5292 0.4648 0.9031; neighbours 2 Si at 1.60 Å
O ×1 at 0.4624 0.5284 0.4027; neighbours 2 Si at 1.60 Å
O ×1 at 0.5229 0.4609 0.0972; neighbours 2 Si at 1.60 Å
O ×1 at 0.4629 0.5240 0.5970; neighbours 2 Si at 1.60 Å
O ×1 at 0.0297 0.9582 0.9058; neighbours 2 Si at 1.61 Å
O ×1 at 0.9557 0.0287 0.4057; neighbours 2 Si at 1.61 Å
O ×1 at 0.0227 0.9541 0.0944; neighbours 2 Si at 1.61 Å
O ×1 at 0.9564 0.0238 0.5941; neighbours 2 Si at 1.61 Å
O ×1 at 0.0241 0.8136 0.7888; neighbours 2 Si at 1.61 Å
O ×1 at 0.8129 0.0245 0.2885; neighbours 2 Si at 1.61 Å
O ×1 at 0.1768 0.0237 0.3035; neighbours 2 Si at 1.61 Å
O ×1 at 0.0280 0.1745 0.1965; neighbours 2 Si at 1.61 Å
>>>


I had the exact same pants, but made from a different material. I wanted to feel the cloth. Although, of course, this was an excuse to touch her.


A few weeks later, my girlfriend and I finally broke up. That day I called Alyona and invited her over. She came. Since then, we’ve lived together.

For three years we lived without fighting, but then Alyona fell in love with someone else. This was a major blow for me. I was so upset, I went blind in one eye. Apparently, I just didn’t want to see any of this.


I just fell in love and flew away. But that relationship didn’t last long. My feelings passed pretty quickly. I felt very guilty toward Olga.


Alyona came to pick me up from work and we talked sitting in the car. I don’t remember the details of our reconciliation. That was five years ago.

A few years later, after I got a promotion at work, we started talking about having children. We decided that because she was older, Alyona should be the one to give birth. At the clinic, no one was particularly interested in the nature of our relationship. We went to the embryologist together. This wonderful lady came out with a day planner. She didn’t ask any questions or make us fill out any forms. She just looked at us and said, “It’d probably be good if the baby looked like both of you. I have a cute one! It’ll be perfect.” That autumn, we had our first attempt at artificial insemination from a sperm donor, and it was successful.

(a data listing from elsewhere)
<<<
Crystal structures (computed, ±0.07 eV per atom)

Tm6Pt5Ga17
Space group C2/m (No. 12), 56 atoms in the conventional cell
Cell: a = 15.555 Å, b = 4.145 Å, c = 15.552 Å, β = 101.99 °
Tm ×4 at 0.2480 0.0000 0.2487; neighbours 12 Ga at 3.12–3.20 Å, 4 Pt at 3.48–3.49 Å, 4 Tm at 3.82–4.15 Å
Tm ×4 at 0.0909 0.0000 0.4080; neighbours 14 Ga at 3.03–3.70 Å, 2 Pt at 3.06 Å, 4 Tm at 3.82–4.42 Å
Tm ×4 at 0.0910 0.5000 0.9102; neighbours 4 Pt at 3.01 Å, 12 Ga at 3.02–3.66 Å, 4 Tm at 3.87–4.37 Å
Ga ×4 at 0.3237 0.0000 0.4567; neighbours 4 Ga at 2.61–2.69 Å, 2 Pt at 2.62 Å, 4 Tm at 3.05–3.54 Å
Ga ×4 at 0.3274 0.5000 0.9566; neighbours 3 Pt at 2.60–2.63 Å, 3 Ga at 2.61 Å, 4 Tm at 3.02–3.60 Å
Ga ×4 at 0.0422 0.0000 0.1729; neighbours 3 Pt at 2.60–2.63 Å, 3 Ga at 2.62–2.63 Å, 4 Tm at 3.02–3.58 Å
Ga ×4 at 0.0446 0.5000 0.6758; neighbours 4 Ga at 2.60–2.68 Å, 2 Pt at 2.61 Å, 4 Tm at 3.05–3.57 Å
Ga ×4 at 0.2688 0.5000 0.1030; neighbours 4 Ga at 2.47–2.62 Å, 1 Pt at 2.55 Å, 5 Tm at 3.05–3.63 Å
Ga ×4 at 0.2703 0.0000 0.6061; neighbours 4 Ga at 2.46–2.63 Å, 1 Pt at 2.53 Å, 5 Tm at 3.03–3.70 Å
Ga ×4 at 0.3942 0.5000 0.2300; neighbours 4 Ga at 2.47–2.63 Å, 1 Pt at 2.53 Å, 5 Tm at 3.05–3.67 Å
Ga ×4 at 0.3968 0.0000 0.7310; neighbours 4 Ga at 2.46–2.62 Å, 1 Pt at 2.54 Å, 5 Tm at 3.03–3.66 Å
Ga ×2 at 0.0000 0.5000 0.5000; neighbours 4 Ga at 2.68 Å, 4 Pt at 2.96 Å, 4 Tm at 3.03 Å
Pt ×4 at 0.1055 0.5000 0.1060; neighbours 6 Ga at 2.54–2.60 Å, 2 Pt at 2.93 Å, 4 Tm at 3.01–3.48 Å
Pt ×4 at 0.1082 0.0000 0.6077; neighbours 8 Ga at 2.53–2.96 Å, 4 Tm at 3.06–3.49 Å
Pt ×2 at 0.0000 0.0000 0.0000; neighbours 4 Ga at 2.63 Å, 4 Pt at 2.93 Å, 4 Tm at 3.01 Å
Volume 490.4 Å³ per formula unit, formation energy -22.22 eV per formula unit

UPtGa
Space group P-62m (No. 189), 9 atoms in the conventional cell
Cell: a = 7.013 Å, c = 4.072 Å
U ×3 at 0.4221 0.0000 0.0000; neighbours 6 Pt at 2.92–4.05 Å, 6 Ga at 3.11–3.28 Å, 6 U at 3.63–4.07 Å
Ga ×3 at 0.7579 0.0000 0.5000; neighbours 4 Pt at 2.65–2.71 Å, 2 Ga at 2.94 Å, 6 U at 3.11–3.28 Å
Pt ×2 at 0.3333 0.6667 0.5000; neighbours 3 Ga at 2.71 Å, 6 U at 2.92 Å
Pt ×1 at 0.0000 0.0000 0.0000; neighbours 6 Ga at 2.65 Å, 6 U at 2.96–4.05 Å
Volume 57.8 Å³ per formula unit, formation energy -2.40 eV per formula unit

YPtGa
Space group Pnma (No. 62), 12 atoms in the conventional cell
Cell: a = 6.874 Å, b = 4.387 Å, c = 7.578 Å
Y ×4 at 0.4880 0.2500 0.6990; neighbours 6 Pt at 2.90–3.40 Å, 6 Ga at 3.06–3.21 Å, 6 Y at 3.52–4.39 Å
Ga ×4 at 0.8254 0.2500 0.4230; neighbours 4 Pt at 2.57–2.72 Å, 6 Y at 3.06–3.21 Å
Pt ×4 at 0.7200 0.2500 0.0959; neighbours 4 Ga at 2.57–2.72 Å, 6 Y at 2.90–3.40 Å
Volume 57.1 Å³ per formula unit, formation energy -3.47 eV per formula unit

* * *

Crystal structures (±5 kJ/mol per atom)

Pt3Ga
Space group Pm-3m (No. 221), 4 atoms in the conventional cell
Cell: a = 3.881 Å
Ga ×1 at 0.5000 0.5000 0.5000; neighbours 12 Pt at 2.74 Å
Pt ×3 at 0.5000 0.0000 0.0000; neighbours 4 Ga at 2.74 Å, 8 Pt at 2.74 Å
Volume 58.4 Å³ per formula unit, formation energy -178 kJ/mol
Same arrangement of atoms: K3Ca, Hf3Ta, Au3Cd, Y3Cd

---

Mn2H30C9N3Cl7
Space group P6_3mc (No. 186), 102 atoms in the conventional cell
Cell: a = 14.148 Å, c = 6.296 Å
Mn ×2 at 0.3333 0.6667 0.1345; neighbours 4 Cl at 2.36–2.39 Å
Mn ×2 at 0.0000 0.0000 0.9971; neighbours 6 Cl at 2.54 Å
H ×12 at 0.6845 0.9291 0.4990; neighbours 1 C at 1.09 Å
H ×12 at 0.6870 0.5452 0.9137; neighbours 1 C at 1.09 Å
H ×12 at 0.9386 0.3570 0.1488; neighbours 1 C at 1.09 Å
>>>
Back to the text.


We didn’t consider the option of having a father because we didn’t want to have a person passing through our lives. Before I got pregnant, I was very anxious about the responsibility we were taking on. When I got pregnant, that went away. I knew that we were going to have a boy. I dreamed that I was touching my belly and feeling a boy in there. I watched him grow; he was a year old, and then in the last image, he was our grown son, a college student.

Unrelated to the text above, calculated results:
____________
## Crystal structures (computed, machine-learned potential, ±1.2 kcal/mol per atom)

### LiMn2O3F
Space group C2/c (No. 15), 56 atoms in the conventional cell
Cell: a = 10.412 Å, b = 6.018 Å, c = 9.957 Å, β = 109.26 °
Li ×8 at 0.0520 0.2648 0.9107; neighbours 1 F at 1.85 Å, 3 O at 1.97–2.04 Å
Mn ×4 at 0.7500 0.2500 0.0000; neighbours 6 O at 1.95–2.19 Å
Mn ×8 at 0.2512 0.4812 0.2490; neighbours 4 O at 1.88–1.94 Å, 2 F at 2.17–2.22 Å
Mn ×4 at 0.5000 0.7252 0.2500; neighbours 4 O at 1.89–1.95 Å, 2 F at 2.20 Å
O ×8 at 0.3753 0.5057 0.1485; neighbours 3 Mn at 1.88–2.19 Å, 1 Li at 1.97 Å
O ×8 at 0.3709 0.0516 0.6416; neighbours 3 Mn at 1.94–1.96 Å, 1 Li at 2.04 Å
O ×8 at 0.6545 0.2319 0.1386; neighbours 3 Mn at 1.93–1.95 Å, 1 Li at 2.04 Å
F ×8 at 0.8785 0.2372 0.3930; neighbours 1 Li at 1.85 Å, 3 Mn at 2.17–2.22 Å
Volume 73.6 Å³ per formula unit, formation energy -374 kcal/mol

### CsSnS3
Space group P-1 (No. 2), 10 atoms in the conventional cell
Cell: a = 6.765 Å, b = 7.272 Å, c = 7.553 Å, α = 99.19 °, β = 114.46 °, γ = 108.41 °
Cs ×2 at 0.7670 0.8095 0.1419; neighbours 10 S at 3.48–4.52 Å
Sn ×2 at 0.2231 0.5138 0.4261; neighbours 5 S at 2.40–2.59 Å
S ×2 at 0.1719 0.6096 0.1158; neighbours 1 S at 2.10 Å, 1 Sn at 2.47 Å, 3 Cs at 3.54–3.73 Å
S ×2 at 0.7782 0.2969 0.2824; neighbours 2 Sn at 2.41–2.54 Å, 4 Cs at 3.48–4.52 Å
S ×2 at 0.3341 0.2315 0.4276; neighbours 2 Sn at 2.40–2.59 Å, 3 Cs at 3.52–4.01 Å
Volume 151.1 Å³ per formula unit, formation energy -101 kcal/mol

### Li2NiP2O7
Space group Imma (No. 74), 48 atoms in the conventional cell
Cell: a = 6.509 Å, b = 12.828 Å, c = 6.682 Å
Li ×8 at 0.7500 0.5250 0.7500; neighbours 4 O at 1.94–1.98 Å
Ni ×4 at 0.2500 0.2500 0.2500; neighbours 4 O at 1.87 Å
P ×8 at 0.5000 0.3580 0.5633; neighbours 4 O at 1.49–1.60 Å
O ×4 at 0.5000 0.2500 0.6830; neighbours 2 P at 1.60 Å
O ×8 at 0.0000 0.4454 0.7900; neighbours 1 P at 1.49 Å, 2 Li at 1.94 Å
O ×16 at 0.8058 0.6431 0.9333; neighbours 1 P at 1.53 Å, 1 Ni at 1.87 Å, 1 Li at 1.98 Å
Volume 139.5 Å³ per formula unit, formation energy -651 kcal/mol

### LiVF6
Space group Pna2_1 (No. 33), 32 atoms in the conventional cell
Cell: a = 9.271 Å, b = 8.368 Å, c = 4.743 Å
Li ×4 at 0.8873 0.4004 0.0113; neighbours 6 F at 1.94–2.11 Å
V ×4 at 0.8740 0.7606 0.0027; neighbours 6 F at 1.71–1.86 Å
F ×4 at 0.9745 0.5985 0.8189; neighbours 1 V at 1.86 Å, 2 Li at 1.94–2.06 Å
F ×4 at 0.0027 0.7484 0.2805; neighbours 1 V at 1.78 Å, 1 Li at 1.95 Å
F ×4 at 0.9799 0.8975 0.8308; neighbours 1 V at 1.71 Å
F ×4 at 0.7824 0.5947 0.1578; neighbours 1 V at 1.79 Å, 1 Li at 2.02 Å
F ×4 at 0.7702 0.8970 0.1903; neighbours 1 V at 1.74 Å, 1 Li at 2.11 Å
F ×4 at 0.7480 0.7603 0.7220; neighbours 1 V at 1.77 Å, 1 Li at 1.99 Å
Volume 92.0 Å³ per formula unit, formation energy -514 kcal/mol

### Ce3B2N4
Space group Immm (No. 71), 18 atoms in the conventional cell
Cell: a = 3.535 Å, b = 6.277 Å, c = 10.694 Å
Ce ×4 at 0.0000 0.0000 0.2003; neighbours 6 N at 2.45–2.54 Å
Ce ×2 at 0.5000 0.0000 0.5000; neighbours 8 N at 2.66 Å
B ×4 at 0.5000 0.8583 0.0000; neighbours 2 N at 1.48 Å, 1 B at 1.78 Å
N ×8 at 0.5000 0.7428 0.1203; neighbours 1 B at 1.48 Å, 5 Ce at 2.45–2.66 Å
Volume 118.6 Å³ per formula unit, formation energy -306 kcal/mol

### Pt9Ga3B4
Space group P-62c (No. 190), 32 atoms in the conventional cell
Cell: a = 8.720 Å, c = 6.396 Å
Ga ×6 at 0.4884 0.0448 0.7500; neighbours 9 Pt at 2.49–3.07 Å
B ×6 at 0.8194 0.0000 0.5000; neighbours 6 Pt at 2.14–2.29 Å
____________
-- end --


I watched over the pregnancy. I kept diaries, photographed her belly. We went in for every ultrasound together. We decided that I should be present for the birth and so we went to childbirth classes at the Center for the Protection of Mothers and Infants. We were the only lesbian couple, but no one asked us questions. If it weren’t for Alyona’s belly, no one would have been able to tell which one of us was pregnant.


I wasn’t worried about the medical aspect at all because I knew that Olga was taking care of everything, so I was completely calm about it. My parents supported us a lot, too. My mother knit baby clothes.


When it was time to have the baby, we took Alyona to the hospital. A doctor came into her room and asked me to step outside.


My water broke, and the doctor started panicking, screaming, “The hand’s fallen out!” I got very scared. It was very painful. Then it turned out that it was the umbilical cord. They immediately rushed me into the operating room.


I heard all these screams. I was terrified. I saw how the doctors wheeled the cardiogram machine in and out of the room and knew that something was wrong. Then they took Alyona out of the room and she rolled past me. We were both crying.


I was very happy to see Olga. I was scared at first. I didn’t know where she had gone. I felt better that she knew where they were taking me.


I sat down by the doors of the operating room. Ten minutes later, I heard the newborn scream. When I came in, he was lying on a little table and the nurse was cleaning him. I took out my phone and started making a video. She swaddled him and gave him to me to hold. For five minutes, everyone had gone and I was alone with him. I will never forget that. I remember his eyes, the way he was crying. I was kissing him, telling him how long we’ve been waiting for him and how much we love him.

Then they took him away and I had to leave. I left Alyona the telephone with the video and a message that she should watch it when she came to. I left the hospital in total shock; I didn’t know what to do or where to go. I called Alyona’s mother and then just wandered around the city.


I woke up a few hours later. At first, I didn’t understand what was going on, but then the doctors told me that the baby was fine and gave me my phone. I watched the video like five hundred times. We named our son Georgy. Gosha, for short.


Alyona and Gosha were transferred to a different unit on the first floor. For the next several days, I would go up to the window and Alyona would show him to me through the glass. On the sixth day, they were finally discharged. I came to pick them up with presents and cakes for all the doctors. The nurse came out, looked around, and realized that I was the father and gave me the baby. We got in the car and went home.


We’ve never encountered any homophobia. We run our business out of our home. A lot of people come over and they see that we share a bed. Everyone knows everything. At preschool, the teachers get it, too.


Everyone at my work knows about my life. It’s harder with my parents. They’re divorced. I don’t talk to my mother very often. Gosha was two years old before she ever saw him. I didn’t talk to my father for almost ten years until he found out that I was living with a woman and that we have a son. For him, this came as a major shock because he is very conservative. But he was eager to be part of our lives and support us. Since then, we’ve been seeing each other.


We’re thinking about having a second child. This time, Olga will be the one who gets pregnant. But I’m very worried again. Our apartment is too small for four people. We’ll have to figure something out before we have the baby. Take out a mortgage.


We’ve already had two insemination attempts. So far it’s been unsuccessful. But I decided ahead of time that we’re not going to take any breaks. We’re determined to move forward and have three kids. We are optimistic and believe that everything will turn out OK.

—As told to Masha Charnay
